
Always look on the bright side of life.

Saturday, December 02, 2006

Christmas Season is Upon Us

I fully oppose stores beginning Christmas as soon as Halloween is over, but I have no problem getting into the spirit as soon as Thanksgiving is over. It was a little weird this year with the early Thanksgiving, so I held off until December (2nd to be exact). Matt and I woke up slightly late this morning and watched The Chronicles of Narnia. Then we hauled out the Christmas decorations and got to work. We are so fortunate that Mom and Dad have hooked me up repeatedly with decorations, so we had lots of different things to put up (and I got a little excited last year when we were in the apartment and bought some more). So we hung lights, garlands, stockings, wreaths, and put out the fake poinsettias, Christmas pillows and other things. Then we went ahead and hung some non-Christmas items we've been meaning to get up for 4 months now. All the while, I had my iTunes Christmas playlist blaring. And a good time was had by all.

On Monday I went to the neurologist to get my MRI and EEG results back from a few weeks ago. The EEG was fine, but the MRI showed a very small venous angioma. It was stressed that this was almost definitely nothing but that they had to do an additional test for completeness to ensure that it was, in fact, nothing to worry about. So on Wednesday I went in to St. Joseph's Hospital for CT angiography with iodine contrast. The iodine contrast was fun - the radiology technician warned me it would make me feel warm and like I was tinkling on myself, but that I should remain calm because I would not be urinating in my pants. Wow, awesome. And it was totally true - thank goodness she had warned me because I really did have to repeat to myself "you are not peeing, you are not peeing." =D Other than that, it was uneventful. They'll call me with the results sometime next week.

What follows is simulation data that someone left in the text.
/*
Polymorphs of NaNd3MnTi3O12 (calculated, from a machine-learned potential, ±7 meV/atom)

A) P1, 234.5 Å³ per formula unit, relative energy 0 meV/atom
   Na: 8 O at 2.29–2.86 Å
   Nd: 10 O at 2.30–3.31 Å
   Ti: 6 O at 1.83–2.15 Å
   Mn: 6 O at 2.08–2.15 Å
   O: 1 to 2 Ti at 1.83–2.15 Å, 2 to 4 Nd at 2.30–3.31 Å, 0 to 1 Na at 2.29–2.86 Å, 0 to 1 Mn at 2.08–2.15 Å
B) P2_1, 233.3 Å³ per formula unit, relative energy 21 meV/atom
   Na: 9 O at 2.31–3.04 Å
   Nd: 10 to 11 O at 2.24–3.33 Å
   Ti: 6 O at 1.84–2.15 Å
   Mn: 6 O at 2.03–2.19 Å
   O: 0 to 2 Ti at 1.84–2.15 Å, 0 to 2 Mn at 2.03–2.19 Å, 2 to 4 Nd at 2.24–3.33 Å, 0 to 2 Na at 2.31–3.04 Å


# Crystal structures (calculated, ±3 kJ/mol per atom)

### Be3W2Si3O12
Space group P2_1/c (No. 14), 80 atoms in the conventional cell
Cell: a = 8.140 Å, b = 7.210 Å, c = 16.155 Å, β = 120.04 °
Be ×4; neighbours 4 O at 1.53–1.74 Å
Be ×4; neighbours 4 O at 1.53–1.81 Å
Be ×4; neighbours 4 O at 1.53–1.78 Å
Si ×4; neighbours 4 O at 1.57–1.68 Å
Si ×4; neighbours 4 O at 1.57–1.68 Å
Si ×4; neighbours 4 O at 1.57–1.68 Å
W ×4; neighbours 6 O at 2.07–2.21 Å, 1 W at 2.42 Å
W ×4; neighbours 6 O at 2.05–2.18 Å, 1 W at 2.42 Å
O ×4; neighbours 1 Si at 1.64 Å, 1 Be at 1.64 Å, 1 W at 2.15 Å
O ×4; neighbours 1 Si at 1.63 Å, 1 Be at 1.64 Å, 1 W at 2.09 Å
O ×4; neighbours 1 Be at 1.62 Å, 1 Si at 1.63 Å, 1 W at 2.07 Å
O ×4; neighbours 1 Be at 1.63 Å, 1 Si at 1.64 Å, 1 W at 2.05 Å
O ×4; neighbours 1 Si at 1.64 Å, 1 Be at 1.65 Å, 1 W at 2.16 Å
O ×4; neighbours 1 Si at 1.68 Å, 1 Be at 1.81 Å, 2 W at 2.18 Å
O ×4; neighbours 1 Si at 1.63 Å, 1 Be at 1.65 Å, 1 W at 2.15 Å
O ×4; neighbours 1 Be at 1.53 Å, 1 Si at 1.57 Å
O ×4; neighbours 1 Be at 1.53 Å, 1 Si at 1.57 Å
O ×4; neighbours 1 Be at 1.53 Å, 1 Si at 1.57 Å
O ×4; neighbours 1 Si at 1.68 Å, 1 Be at 1.74 Å, 2 W at 2.14–2.19 Å
O ×4; neighbours 1 Si at 1.68 Å, 1 Be at 1.78 Å, 2 W at 2.14–2.21 Å
Volume 205.2 Å³ per formula unit, formation energy -4873 kJ/mol

### Be2Y2SiO7
Space group P-42_1m (No. 113), 24 atoms in the conventional cell
Cell: a = 7.256 Å, c = 4.736 Å
Y ×4; neighbours 8 O at 2.24–2.61 Å
Be ×4; neighbours 4 O at 1.56–1.69 Å
Si ×2; neighbours 4 O at 1.62 Å
O ×8; neighbours 1 Si at 1.62 Å, 1 Be at 1.69 Å, 2 Y at 2.34–2.61 Å
O ×4; neighbours 1 Be at 1.58 Å, 3 Y at 2.28–2.38 Å
O ×2; neighbours 2 Be at 1.56 Å, 2 Y at 2.24 Å
Volume 124.7 Å³ per formula unit, formation energy -4169 kJ/mol
Same arrangement of atoms: Sr2MnGe2O7, Sr2ZnGe2O7, Be2Ho2GeO7, Be2Sm2GeO7

### SrBe3O4
Space group P-62c (No. 190), 16 atoms in the conventional cell
Cell: a = 4.575 Å, c = 8.887 Å
Sr ×2; neighbours 9 O at 2.64–2.69 Å
Be ×2; neighbours 3 O at 1.53 Å
Be ×4; neighbours 4 O at 1.59–1.65 Å
O ×6; neighbours 3 Be at 1.53–1.65 Å, 2 Sr at 2.69 Å
O ×2; neighbours 2 Be at 1.59 Å, 3 Sr at 2.64 Å
Volume 80.5 Å³ per formula unit, formation energy -2425 kJ/mol
Same arrangement of atoms: CaBe3O4

### BeTaO3
Space group Cm (No. 8), 10 atoms in the conventional cell
Cell: a = 5.398 Å, b = 5.263 Å, c = 5.439 Å, β = 118.34 °
Ta ×2; neighbours 5 O at 1.81–2.06 Å
Be ×2; neighbours 3 O at 1.53–1.59 Å
O ×4; neighbours 1 Be at 1.59 Å, 2 Ta at 2.04–2.06 Å
O ×2; neighbours 1 Be at 1.53 Å, 1 Ta at 1.81 Å
Volume 68.0 Å³ per formula unit, formation energy -1212 kJ/mol

### Be2Tb2O5
Space group P4/mmm (No. 123), 9 atoms in the conventional cell
Cell: a = 3.583 Å, c = 6.762 Å
Tb ×1; neighbours 8 O at 2.34 Å
Tb ×1; neighbours 12 O at 2.53–2.60 Å
Be ×2; neighbours 5 O at 1.57–1.82 Å
*/
Back to the text.

My big project for the week was assembling 10 care packages to send to soldiers in Iraq for Christmas. I baked them each a loaf of pumpkin bread (Susie's wonderful recipe). Also included from the suggestion list I was given:
  • 2 pairs of white crew socks
  • Candy (jolly ranchers, starbursts, holiday-themed chocolates)
  • Fruit snacks
  • 1 Little Debbie Christmas snack cake
  • Little toys to give to Iraqi children
  • Off Deep Woods insect repellent wipes
  • For the three female-specific packages:
    • personal wet wipes
    • Lip Smackers chap stick
    • body wash
I also wrote them each a card and put a picture of Matt and me in there. I had a blast putting it all together, and it made me feel really good. We took them to the post office and sent them was really cool. Although the people in line behind us probably didn't agree, since it takes a long time to mail 10 boxes to Iraq! If anyone is interested in sending something over there (just a batch of rice krispies and a note would really brighten someone's day), e-mail me for the care package information.

This week was kind of odd because Matt actually had work to do every day. I really like having our desks together in the same room, because we listened to music together and I played WoW or did kakuro puzzles or something while he worked. I also created a WoWWiki page for my WoW guild and for myself, which was pretty fun. Oh, and I got my rogue to level fourth level 60 character. Hehe, go me. Tonight my guild is going to a new dungeon for the first time...the good news is Matt has two college football conference championship games to watch while I'll be dying over and over in my game. Speaking of games, I'm picking up Final Fantasy XII for myself in about an hour and am super excited.

I guess that's it for now - Matt and I are off to run and enjoy the beautiful weather (from 78 degrees on Wednesday to 29 on Friday - it finally feels like the Christmas season!)

1 comment:

Leslie H said...

your decorations were inspirational. i terrorized bryan and clare for hours on saturday with strings of lights and ornaments. :)

i think we're part of maybe 2% of our generation who decorate their homes for christmas.